Patrick · @0CynicalBastard
897 followers · 540 posts · Server

March 25, 2023. Good morning! Anyone else wake up this morning, and think "I need a nap"? Maybe it's just me. The chaos in bullshit CPC rhetoric and stupidity, and the psychosis enhanced versions coming from the UCP is killing me (and actually killing people) Stay Safe. ☮️❤️🍁

#GoodMorning #canadianpolitics #ableg #canadianmediafailed #peace #love #canada

Last updated 2 years ago

Patrick · @0CynicalBastard
892 followers · 554 posts · Server

March 24, 2023. Good Morning! Politics should never be this ugly, and the CPC/Reformers are making it ugly on purpose to distract you from the government making lives better for the average Canadian. It's gaslighting, it's fake, and it's worthless, like the CPC. Stay safe! ☮️❤️🍁

#GoodMorning #canadianpolitics #canadianmediafailed #CPCisReform #peace #love #canada

Last updated 2 years ago

Patrick · @0CynicalBastard
888 followers · 573 posts · Server

March 19, 2023. Good Morning! Between being in year 4 of Covid, CPC members welcoming and dining with a Neo Nazi, Fake conservatives adding fees to our health care, and everything else going on, it can be hard to see a light at the end of the tunnel. Be the light. Stay safe!☮️❤️🍁

#GoodMorning #canadianmediafailed #NeverVoteConservative #peace #love #canada

Last updated 2 years ago

Patrick · @0CynicalBastard
888 followers · 577 posts · Server

March 18, 2023. Good Morning! A lot of political noise about nothingburgers being screamed like they're shocking revelations of great import. They're not. What's important? Staying safe, taking care of each other, and saying NO to hate. Take care of yourselves ☮️❤️🍁

#GoodMorning #canadianmediafailed #peace #love #canada

Last updated 2 years ago

Patrick · @0CynicalBastard
888 followers · 636 posts · Server

March 13, 2023. Good Morning! I hope everyone has a stellar Monday - spring is coming, and the forecast shows the changes in the daily climate. Looking forward to it. If only the rest of the news showed positive momentum to a nicer time - stay safe, you are loved! ☮️❤️🍁

#GoodMorning #canadianmediafailed #peace #love #canada

Last updated 2 years ago

Patrick · @0CynicalBastard
885 followers · 648 posts · Server

Do we all know how journalism is supposed to work? Maybe a primer for those who follow mass media.

1. You hear something, you may have sought it out, or it may have fallen in your lap, it's interesting, intriguing, and possibly scandalous.

2. You fact check when you've found out, check the credibility of the source, and then you look for other sources. If you can't find other sources, you shelve the story, because it's not verifiable.

3. You find a second source. You check the credibility of the source, if it seems good, you write the story. You submit the story, along with your sources, to whoever decided what to run with. If the story and sources pass muster, the story runs.

Many reasons for this, but #1, you've done the work - you have more than one source, and those sources are, as far as you know, solid. However, sometimes things slip through the cracks, and something turns out to be wrong - there's a "supposed to" for that as well.

1. You place a retraction, with at least as much energy and positioning as the fallacious story, apologizing for being misinformed.

2. You remove the original story from any online placement, or at the very least correct it, and ensure the correction has at least the visibility

These days, an "I think the government did this" from an unsourced, unconfirmed statement will go viral, and if it turns out to be untrue, media will silence the original story, but no retractions at all. All the readers/viewers who read and shared never find out it was fake.

That's not news or information, it's viral propaganda.

#media #reporting #news #sources #information #honesty #canadianmediafailed #CanadianMedia

Last updated 2 years ago

Patrick · @0CynicalBastard
861 followers · 977 posts · Server

Okay, here's something that's been bothering me about political narratives lately. Put aside CPC MPs cavorting with actual Nazis, it's this strange idea that the Liberals are a progressive party.

When I hear someone say that Prime Minister Trudeau is the world's most successful progressive leader? He's no progressive, he's decidedly centrist.

Admitting reality does not make one progressive - The federal PC party was open to reality too, and they weren't particularly progressive despite the name. The biggest difference I can see between the PC and CPC is the PCs wanted to handle things differently.

PCs didn't deny problems existed, they just had different approaches and ideas to deal with the reality of things. They privatized a lot, and made life more expensive. One of the things that killed them was they sold too much, damaged revenue, and needed the GST to restore it.

The CPC just pretends anything they don't like isn't real.

Prime Minister Mulroney worked with Ronald Reagan to deal with acid rain.

Today's Republicans and CPC would just swear that rain always melted the paint off of cars and burned your skin, killed crops, you're just stupid or not paying attention.

That's the crux of it. Reality is something to be ignored unless it suits your narrative.

No, I'd say that Prime Minister Trudeau is the world's most progressive successful leader, not the world's most successful progressive leader, that's a problem, because what that means is the most progressive leader is a centrist who leans left and right depending on the issue.

Neither Conservatives, nor Progressives have a viable political party in Canada, the best we can do right now is an admittedly charismatic centrist, flanked by hard right Reformers (the CPC), and an honesty challenged NDP with very confusing leanings.

Admitting Climate Change is real isn't progressive, it's just factual.

Admitting the Covid pandemic is still doing horrific damage to Canada and the world isn't fear mongering, it's the truth - the Liberals aren't saying ANYTHING about it.

Yeah, they gave the provinces countless billions to deal with it, but they didn't say a damned thing when the provinces built highways and threw it all in general revenue. A progressive party would be SCREAMING from the rooftops about this.

A progressive government would have had premiers cutting health care and denying the pandemic arrested and charged with crimes - make no mistake, they WERE crimes against Canadian people.

Our Prime Minister did much more than the official opposition would have, and I'll thank him for that, but to call him a progressive is just a giant pile of horse shit. We have a flaming Nazi in Pierre Poilievre, and a waffling centrist in Trudeau.

Historically, and now, the Liberals most progressive policies and actions have been the result of winning a Minority Parliament, with the NDP holding the balance of power. Tommy Douglas is why we have universal health care, he was NDP, not Liberal.

Sadly, I don't believe for a second Jagmeet Singh is the heir apparent to Tommy Douglas. He plays anger politics, he spreads lies about jurisdiction. Jagmeet is a political gamer, not a progressive, even if some of his intentions are progressive.

- Admitting reality.
- Knowing that a well educated, health population is the key to a strong economy
- Knowing that making sure people have access to housing they can afford and everything they need
- Making sure that nobody falls through the cracks
- Making sure that when people need help, it's there
- Making sure that you can get the things you want, even if you need to save money over time.
- Eliminating poverty. Supporting veterans.
- Keeping education fact based and non partisan.
- Keeping a free media, with strong rules and regulations against partisanship, false information, misleading narratives.

While we're slowly making improvements, it's SLOW

Mental Heath and Addiction services are essential health care
Dental care is essential health care
Vision care is essential health care
Prescription Medications are essential health care
Housing is essential to living in this country, it gets cold. People living in the streets is a failure of our system.

Until everyone has access to all of those, and by everyone, I mean every single person?

We're failing.

#canadianpolitics #canada #canadianmediafailed

Last updated 2 years ago

(a table of results from elsewhere)
/*
**Calculated conformers (gas phase, atoms numbered as in the SMILES, hydrogens last, from a machine-learned potential, ±0.004 eV)**

Oc1nccn1/C=N\c1ccc2ccccc2c1

| conformer | shape | relative energy (eV) |
| --- | --- | --- |
| 1 | H19-O1-C2-N3 -1°; C5-N6-C7-N8 -8°; C7-N8-C9-C10 101° | 0.000 |
| 2 | H19-O1-C2-N3 1°; C5-N6-C7-N8 10°; C7-N8-C9-C10 76° | 0.003 |
| 3 | H19-O1-C2-N3 3°; C5-N6-C7-N8 -139°; C7-N8-C9-C10 -132° | 0.151 |
| 4 | H19-O1-C2-N3 -3°; C5-N6-C7-N8 137°; C7-N8-C9-C10 -48° | 0.157 |

CC[Si@](C)([C@H](C=O)S(C)(=O)=O)[C@@H]1C[C@@H](C)[C@H]1F

| conformer | shape | relative energy (eV) |
| --- | --- | --- |
| 1 | C1-C2-Si3-C4 173°; C2-Si3-C5-C6 -173°; Si3-C5-C6-O7 102°; Si3-C5-S8-C9 -171°; C2-Si3-C12-C13 -168° | 0.000 |
| 2 | C1-C2-Si3-C4 -62°; C2-Si3-C5-C6 -154°; Si3-C5-C6-O7 102°; Si3-C5-S8-C9 -164°; C2-Si3-C12-C13 179° | 0.020 |
| 3 | C1-C2-Si3-C4 31°; C2-Si3-C5-C6 169°; Si3-C5-C6-O7 92°; Si3-C5-S8-C9 176°; C2-Si3-C12-C13 44° | 0.024 |
| 4 | C1-C2-Si3-C4 160°; C2-Si3-C5-C6 -162°; Si3-C5-C6-O7 101°; Si3-C5-S8-C9 -166°; C2-Si3-C12-C13 55° | 0.053 |
| 5 | C1-C2-Si3-C4 -159°; C2-Si3-C5-C6 90°; Si3-C5-C6-O7 103°; Si3-C5-S8-C9 -174°; C2-Si3-C12-C13 179° | 0.070 |

CC[Si@](C)([C@H]1C[C@H](C)[C@@H]1F)[C@H](C=O)S(C)(=O)=O

| conformer | shape | relative energy (eV) |
| --- | --- | --- |
| 1 | C1-C2-Si3-C4 -53°; C2-Si3-C5-C6 59°; C2-Si3-C11-C12 169°; Si3-C11-C12-O13 93°; Si3-C11-S14-C15 174° | 0.000 |
| 2 | C1-C2-Si3-C4 -65°; C2-Si3-C5-C6 -160°; C2-Si3-C11-C12 -163°; Si3-C11-C12-O13 94°; Si3-C11-S14-C15 -165° | 0.012 |
| 3 | C1-C2-Si3-C4 158°; C2-Si3-C5-C6 58°; C2-Si3-C11-C12 167°; Si3-C11-C12-O13 92°; Si3-C11-S14-C15 174° | 0.019 |
| 4 | C1-C2-Si3-C4 57°; C2-Si3-C5-C6 -38°; C2-Si3-C11-C12 -81°; Si3-C11-C12-O13 93°; Si3-C11-S14-C15 175° | 0.046 |

CC(C)(C)c1ccnnn1

| conformer | shape | relative energy (eV) |
| --- | --- | --- |
| 1 | C1-C2-C5-C6 0° | 0.000 |
| 2 | C1-C2-C5-C6 -180° | 0.036 |

C/C(=C/N)C1CCC1

| conformer | shape | relative energy (eV) |
| --- | --- | --- |
| 1 | C2-C3-N4-H13 -147°; C1-C2-C5-C6 -32° | 0.000 |
| 2 | C2-C3-N4-H13 -26°; C1-C2-C5-C6 -9° | 0.063 |

CSCC(=O)[C@H](O)C(=O)O

| conformer | shape | relative energy (eV) |
| --- | --- | --- |
| 1 | C1-S2-C3-C4 70°; S2-C3-C4-O5 -93°; C3-C4-C6-O7 -170°; C4-C6-O7-H17 -3°; C4-C6-C8-O9 -62°; hydrogen bond O7-H···O5 1.94 Å; hydrogen bond O10-H···O7 1.90 Å | 0.000 |
| 2 | C1-S2-C3-C4 73°; S2-C3-C4-O5 -97°; C3-C4-C6-O7 8°; C4-C6-O7-H17 -128°; C4-C6-C8-O9 134°; hydrogen bond O7-H···O9 2.02 Å; hydrogen bond O10-H···O5 1.88 Å | 0.038 |
| 3 | C1-S2-C3-C4 -102°; S2-C3-C4-O5 -108°; C3-C4-C6-O7 -175°; C4-C6-O7-H17 0°; C4-C6-C8-O9 -64°; hydrogen bond O7-H···O5 1.92 Å; hydrogen bond O10-H···O7 1.90 Å | 0.058 |
| 4 | C1-S2-C3-C4 68°; S2-C3-C4-O5 -103°; C3-C4-C6-O7 33°; C4-C6-O7-H17 -131°; C4-C6-C8-O9 133°; hydrogen bond O7-H···O9 2.03 Å | 0.114 |
| 5 | C1-S2-C3-C4 -70°; S2-C3-C4-O5 12°; C3-C4-C6-O7 -172°; C4-C6-O7-H17 -3°; C4-C6-C8-O9 -63°; hydrogen bond O7-H···O5 1.93 Å; hydrogen bond O10-H···O7 1.90 Å | 0.124 |
*/

Patrick · @0CynicalBastard
859 followers · 1199 posts · Server

February 22, 2023. Good Morning! Why does the media still never mention that Covid is a dangerous airborne, vascular disease? Why do they spread misinformation about the government, and hide scandals by the opposition? I'm happy coffee still tastes good - have a safe day! ☮️❤️🍁

#GoodMorning #CovidIsNotOver #covidisnotmild #peace #love #canada #canadianmediafailed

Last updated 2 years ago

Patrick · @0CynicalBastard
838 followers · 2367 posts · Server

I see Canadian Conservative voters, people who used to support the PCs, who seem to be good people, but cling to the idea that the CPC is that party, that brand of Conservatism - despite all the facts and evidence showing it's not, in fact, a conservative party at all.

The CPC are Reform. Reform is a religious fundamentalist party - not the "we love you" kind of religion, the "you must obey" kind of religion.

I'm sure there were people in Germany who thought the National Socialist Party was socialist. There's a naive trust in names that helps empower far right movements. In Germany, that party executed the socialists. Easier to silence good ideas by eliminating the proponents of them

The CPC is about as Conservative as the German party was Socialist. They are, and have always been, religious fundamentalists that want you to live under their iron thumb. They have more in common than just a lie of a name - they use misinformation and disinformation.

The CPC has effective control over the media, their supporters own all the major outlets. The National Socialists in Germany did too - they can make the news say what they want it to, use it to fear monger about dangers, and foment, encourage, and create those dangers.

We're at a tipping point, where extremists could potentially take control of the country again, and they have all the tools to misinform, to agitate, to create the fear and anger to get the support they need to win, and if they do?

Be prepared. It WILL get ugly. Rational voices will be silenced, propaganda will accelerate, truth will be fear mongering, facts will be irrelevant, and people will be in danger. I doubt the CPC will ever have enough power to affect Canada in the way the Nazi party did Germany

But they could easily get enough power to cause a lot of damage to Canada, and remove any focus on protecting lives from illness, remove our rights to medical care, make racism, sexism, and anger more overwhelming, and backtrack on climate protections.

We do NOT have time to waffle and play, argue about reality. Delays in measures and mitigations? We don't have time. I don't doubt we will figure it out, I just worry that it may already be too late, and giving them time to fail would cement that, no more may be, just too late.

Racism is real, but it isn't based on reality. It is, and always has been, a ploy, a tool, designed to divide people. Racism, classism, otherism... created by extremists to make maintaining power easier. If we fight each other, we won't come for them.

Is it fear mongering to say that people who fear monger, and divide Canadians are dangerous?

No. Fear mongering is when there isn't danger, but you try to make people angry enough to create danger. Warning people that people are trying to create danger isn't fear mongering

It's a warning - they're creating danger to empower themselves. Convoys of people crying about losing freedoms they've never lost. Angry that someone was trying to slow the spread of a virus they've been told isn't real or dangerous. Truth is never fear mongering.

#conservitismisdead #ConservativesLie #canadianpolitics #canadianmediafailed

Last updated 2 years ago

Patrick · @0CynicalBastard
555 followers · 3476 posts · Server

Strangest truth of our times. Conservatives don't have a political party, Progressives don't have a political party. We have a centrist party, a hard right fascist party, and a fake progressive party that acts like the hard right fascist party, spreading misinformation.

CPC = Reform = Christofascists = Canadian Taliban
NDP = ??? = used to be progressive, but act like CPC
Liberal = Centrists with a slight lean both left and right depending on the issue.

Blows my mind that people are willing to overlook that the CPC isn't conservative, and still vote for them because they have a lying word in their name.
Nazi = National Socialist, but the Nazis murdered communists and socialists. A name isn't an indicator of political leaning.

The Conservative Party of Canada is a far right party that doesn't believe in public health, doesn't believe in civil society, doesn't believe in public education, or public services. They're fiscally incompetent. They hired a leader with 0 accomplishments in almost 20 years.

Ernest Manning's Social Credit is the inspiration for Reform, which changed names twice before they killed the national PC Party, and stole the word Conservative from their name. They didn't merge, they murdered. CPC killed Canadian Conservatism in 2003.

They're racists, they're bigots, they're Canadian MAGA, and they OWN mainstream media in Canada. They're supported by media, corporations, and celebrities who don't like paying taxes - they want poor people to shoulder the tax burden, and they'll make middle class people poor.

Any official who blames poor people for being poor, who refuses to supply social services because they may benefit people who don't deserve help, is a charlatan, and unworthy of office. Social services help a country to be stronger, not individuals.

What they're really trying to accomplish is to keep people poor and poorly educated, so they're easier to manipulate, and to use as a manipulation tool to make people who aren't rich, but not poor, afraid of falling into that same poverty, making sure they're always on that line.

#canadianpolitics #politics #canada #NeverVoteConservative #fascism #canadianmediafailed

Last updated 2 years ago